The Insellerate WebPhone allows users to make voice calls over the internet using a computer’s web browser without needing physical telephones. This type of phone utilizes the device's microphone and speaker or a headset and the user's internet connection to connect to the internet-based communication network. The Advanced WebPhone also has features like call forwarding, voicemail, and call conferencing, which are integrated into the Insellerate application.
Next comes calculated results. The piece continues afterwards.
<<<
Conformers of COC(=O)N(C(=O)[C@@H](C(N)=O)C(=O)O)[C@]1(N)OC[C@@H](NC(N)=O)S1, computed (isolated molecules, atoms numbered as in the SMILES, hydrogens last, ±0.4 kJ/mol)

conformer,shape,relative energy (kJ/mol)
1,C1-O2-C3-O4 -2°; O2-C3-N5-C6 -122°; C3-N5-C6-O7 163°; N5-C6-C8-C9 74°; C6-C8-C9-N10 174°; hydrogen bond N10-H···O13 2.03 Å; hydrogen bond O14-H···O7 1.64 Å; hydrogen bond N16-H···O7 2.11 Å,0.0
2,C1-O2-C3-O4 9°; O2-C3-N5-C6 62°; C3-N5-C6-O7 147°; N5-C6-C8-C9 77°; C6-C8-C9-N10 -180°; hydrogen bond N10-H···O13 2.05 Å; hydrogen bond O14-H···O7 1.65 Å; hydrogen bond N16-H···O7 2.16 Å,16.0
3,C1-O2-C3-O4 -10°; O2-C3-N5-C6 -46°; C3-N5-C6-O7 170°; N5-C6-C8-C9 102°; C6-C8-C9-N10 40°; hydrogen bond N16-H···O4 2.19 Å,20.1
4,C1-O2-C3-O4 -1°; O2-C3-N5-C6 174°; C3-N5-C6-O7 -130°; N5-C6-C8-C9 95°; C6-C8-C9-N10 160°; hydrogen bond N10-H···O13 1.96 Å; hydrogen bond N16-H···O7 2.21 Å; hydrogen bond N16-H···O11 2.19 Å; hydrogen bond N20-H···N16 2.28 Å,21.8
5,C1-O2-C3-O4 0°; O2-C3-N5-C6 -1°; C3-N5-C6-O7 -126°; N5-C6-C8-C9 91°; C6-C8-C9-N10 160°; hydrogen bond N10-H···O13 1.95 Å; hydrogen bond N16-H···O11 2.21 Å,23.2

* * *

Reaction thermochemistry (calculated, gas phase, 298.15 K, machine-learned potential, ±0.7 kcal/mol):

reaction: reaction enthalpy (kcal/mol) | Gibbs energy of reaction (kcal/mol)
- N#Cc1ccnc([N+](=O)[O-])n1 + water (O) = NC(=O)c1ccnc([N+](=O)[O-])n1: -28.3 | -16.8
- N#Cc1ccnc([N+](=O)[O-])n1 + chlorine (ClCl) = N#Cc1nc([N+](=O)[O-])ncc1Cl + hydrogen chloride (Cl): -25.1 | -24.6
>>>
Back to the piece.
This article provides the following information about the Advanced WebPhone:
Click the blue WebPhone tab on the right side of the screen.
The WebPhone control panel opens. The Insellerate application shifts to the left.
1 The Insellerate WebPhone number is the same as the Insellerate SMS number.
2 The WebPhone Status Settings dropdown gives you the option to turn your WebPhone to Online, Outbound Only, or Offline.
3 The Settings button allows users to configure their input/output audio devices, ringtone when receiving an inbound call, and auto-DTMF feature.
4 The arrow icon closes the sidebar WebPhone control panel.
**Vibrations, calculated (gas phase, harmonic)**

CS(=O)(=O)CCOCc1nc(F)c(C=O)nc1/N=N/c1nnon1, C10H10FN7O5S

Frequencies (harmonic, cm-1): 19, 37, 44, 48, 57, 63, 69, 84, 95, 118, 124, 159, 173, 201, 209, 214, 224, 239, 262, 280, 292, 326, 340, 362, 382, 422, 453, 458, 474, 488, 517, 547, 568, 589, 616, 660, 676, 684, 709, 747, 753, 762, 782, 806, 828, 872, 949, 964, 968, 969, 1003, 1013, 1024, 1042, 1052, 1091, 1105, 1149, 1163, 1187, 1221, 1223, 1248, 1272, 1287, 1320, 1332, 1337, 1355, 1379, 1383, 1398, 1433, 1440, 1448, 1460, 1464, 1487, 1488, 1503, 1521, 1549, 1566, 1597, 1616, 1774, 2981, 2992, 3018, 3028, 3061, 3073, 3076, 3134, 3164, 3176
Zero-point energy: 600 kJ/mol
Entropy at 298.15 K (vibrations below 60 cm^-1 counted as 60): 662.4 J/(mol K)
Rotational constants (GHz): 0.360, 0.134, 0.109

C[C@@H](c1csc(NC(=O)c2cocn2)n1)c1cnn(CC=O)n1, C13H12N6O3S

Frequencies (harmonic, cm-1): 7, 13, 22, 35, 51, 57, 65, 72, 82, 106, 144, 162, 181, 192, 208, 245, 277, 309, 317, 322, 354, 370, 405, 442, 469, 501, 576, 615, 621, 637, 661, 670, 679, 687, 712, 722, 724, 744, 768, 780, 826, 830, 864, 870, 877, 884, 930, 949, 988, 1011, 1017, 1034, 1051, 1060, 1085, 1092, 1105, 1138, 1156, 1175, 1183, 1223, 1248, 1287, 1295, 1320, 1331, 1331, 1350, 1362, 1369, 1392, 1406, 1409, 1439, 1443, 1450, 1475, 1499, 1505, 1556, 1560, 1578, 1591, 1641, 1745, 1793, 2948, 3043, 3076, 3094, 3125, 3132, 3157, 3251, 3285, 3290, 3312, 3588
Zero-point energy: 670 kJ/mol
Entropy at 298.15 K (vibrations below 60 cm^-1 counted as 60): 641.1 J/(mol K)
Rotational constants (GHz): 0.420, 0.094, 0.088

* * *

# Enthalpies of isomers (computed, gas phase, 298.15 K)

## C7H9NO5 (±1 kJ/mol)

isomer: enthalpy above the lowest of these (kJ/mol)
NC(=O)/C(O)=C/C(=O)CCC(=O)O: 0.0
NC(=O)/C(O)=C\C(=O)CCC(=O)O: 13.8

## C13H13NO5 (±3 kJ/mol)

COc1c(C#CCCO)cc(CC=O)nc1C(=O)O: 0.0
C#COc1c(C)c([N+](=O)[O-])c(O)c(C)c1[C@H](O)C=C: 371.1

## C14H16N2O (±1.1 kJ/mol)

C#CN1C[C@H](NC(=O)c2ccccc2)C[C@@H]1C: 0.0
C#CN1C[C@H](NC(=O)c2ccccc2)C[C@H]1C: 4.2

## C10H8BrFO2 (±1 kJ/mol)

O=C(/C=C/c1ccc(F)cc1)OCBr: 0.0
O=C(/C=C\c1ccc(F)cc1)OCBr: 20.1

## C12H19F2N7O (±1.3 kJ/mol)

C[C@]12N[C@@H](C(N)=O)C[C@H]1C[C@H](C(F)F)N2CNc1nnc[nH]1: 0.0
C[C@]12N[C@H](C(N)=O)C[C@H]1C[C@H](C(F)F)N2CNc1nnc[nH]1: 1.3
C[C@]12N[C@H](C(N)=O)C[C@@H]1C[C@@H](C(F)F)N2CNc1nnc[nH]1: 55.7

## C15H19F2N3O (±1.3 kJ/mol)

N#C[C@H]1CCOCN(C(F)F)[C@H](CCc2ccccn2)C1: 0.0
N#C[C@H]1CCOCN(C(F)F)[C@@H](CCc2ccccn2)C1: 3.9

## C13H14O2 (±3 kJ/mol)

C=C[C@H]1C[C@H](Cc2ccccc2)OC1=O: 0.0
CC(=O)CC(=C=O)Cc1ccc(C)cc1: 60.2
CC(=O)OCC#CCCc1ccccc1: 114.3

## C12H10F2 (±1 kJ/mol)

F/C=C/C=C/C=C/c1ccc(F)cc1: 0.0
F/C=C/C=C\C=C\c1ccc(F)cc1: 5.4
F/C=C/C=C/C=C\c1ccc(F)cc1: 9.8
F/C=C/C=C\C=C/c1ccc(F)cc1: 15.5
5 The Phone Dial Pad section shows the dial pad to make outgoing calls.
6 The Voicemail Box section shows any voicemails received in the last seven days.
7 This section displays the number the user is talking to or the number the user dialed manually.
8 The Call button initiates dialing the number entered.
If you do not see the Voicemail icon, refresh your screen and it should display. |
Wait two minutes between call setting modes. |
Click the down arrow next to the phone number to open the Status Settings.
The Status Settings dropdown opens.
Online: When setting the WebPhone to Online, the user will receive inbound calls and can make outbound calls.
Outbound Only: When setting the WebPhone to Outbound Only, you can place outbound calls, you will not receive inbound calls. Inbound call options during Outbound Only settings are:
Find Me Follow Me
Default: If no Voicemail or Find Me Follow Me is set, your calls will forward to your Work Number in Insellerate same as they did without WebPhone.
Offline: When turning the WebPhone to Offline, you will not be able to make outbound calls or receive inbound calls. Inbound call options during Outbound Only settings are:
Find Me Follow Me
Default: If no Voicemail or Find Me Follow Me set, your calls will forward to your Work Number in Insellerate as they did without WebPhone
The article is interrupted here by calculated results:
<<<
Heats of reaction, calculated (isolated molecules, 298.15 K, from a machine-learned potential, ±0.7 kcal/mol)

reaction	type	ΔH (kcal/mol)	ΔG (kcal/mol)
CN(C)C(N)C(=O)OCC1CC1 + [H][H] (hydrogen) -> CC(C)COC(=O)C(N)N(C)C	opening of the three-membered ring with hydrogen	-37.9	-29.9
CN(C)C(N)C(=O)OCC1CC1 + O (water) -> CN(C)C(N)C(=O)O + OCC1CC1 (hydroxymethylcyclopropane)	hydrolysis of the C(=O)-O bond	4.7	3.1
CN(C)C(N)C(=O)OCC1CC1 + ClCl (chlorine) -> CN(CCl)C(N)C(=O)OCC1CC1 + Cl (hydrogen chloride)	chlorination of a saturated carbon	-34.0	-33.4
CN(C)C(N)C(=O)OCC1CC1 + [H][H] (hydrogen) -> CCCCOC(=O)C(N)N(C)C	opening of the three-membered ring with hydrogen	-34.7	-26.5
CN(C)C(N)C(=O)OCC=O + OO (hydrogen peroxide) -> CN(C)C(N)C(=O)OCC(=O)O + O (water)	oxidation of the C(=O)-H group with hydrogen peroxide	-88.3	-86.9
CN(C)C(N)C(=O)OCC=O + O (water) -> CN(C)C(N)C(=O)O + O=CCO	hydrolysis of the C(=O)-O bond	1.9	0.2
CN(C)C(N)C(=O)OCC=O + C (methane) -> C=O (formaldehyde) + CCOC(=O)C(N)N(C)C	exchange of groups with methane	7.9	6.4
CN(C)C(N)C(=O)OCC=O + [H][H] (hydrogen) -> CN(C)C(N)C(=O)OCCO	hydrogenation of the C=O bond	-19.4	-10.7
CN(C)C(N)C(=O)OCCO -> CN(C)C(N)C(=O)OCC=O + [H][H] (hydrogen)	loss of hydrogen from the alcohol	19.4	10.7
CN(C)C(N)C(=O)OCCO + ClCl (chlorine) -> CN(C)C(N)C(=O)OCC(O)Cl + Cl (hydrogen chloride)	chlorination of a saturated carbon	-32.2	-31.6
CN(C)C(N)C(=O)OCCO + C (methane) -> CCO (ethanol) + COC(=O)C(N)N(C)C	exchange of groups with methane	5.7	2.8
CN(C)C(N)C(=O)OCCO + O (water) -> CN(C)C(N)C(=O)O + OCCO (ethylene glycol)	hydrolysis of the C(=O)-O bond	4.2	2.1
CN(C)C(N)C(=O)OCCc1ccccc1 + O[N+](=O)[O-] (nitric acid) -> CN(C)C(N)C(=O)OCCc1cccc([N+](=O)[O-])c1 + O (water)	nitration of the aromatic ring with nitric acid	-31.3	-29.0
CN(C)C(N)C(=O)OCCc1ccccc1 + O (water) -> CN(C)C(N)C(=O)O + OCCc1ccccc1 ((2-hydroxyethyl)benzene)	hydrolysis of the C(=O)-O bond	3.9	1.5
CN(C)C(N)C(=O)OCCc1ccccc1 + C (methane) -> CC(=O)OCCc1ccccc1 + CN(C)CN	exchange of groups with methane	2.8	-1.2
CN(C)C(N)C(=O)OCCc1ccccc1 + ClCl (chlorine) -> CN(C)C(N)C(=O)OCCc1cccc(Cl)c1 + Cl (hydrogen chloride)	chlorination of the aromatic ring	-30.7	-29.5
CN(C)C(N)C(=O)OCCl + C (methane) -> CC(N)N(C)C + O=COCCl	exchange of groups with methane	10.3	7.6
CN(C)C(N)C(=O)OCCl + ClCl (chlorine) -> CN(CCl)C(N)C(=O)OCCl + Cl (hydrogen chloride)	chlorination of a saturated carbon	-30.2	-30.1
CN(C)C(N)C(=O)OCCl + ClCl (chlorine) -> CN(C)C(N)C(=O)OC(Cl)Cl + Cl (hydrogen chloride)	chlorination of a saturated carbon	-25.1	-24.5
CN(C)C(N)C(=O)OCCl + O (water) -> CN(C)C(N)C(=O)OCO + Cl (hydrogen chloride)	exchange of chlorine for hydroxyl	-1.9	-1.1
CN(C)C(N)C(=O)OCO -> CN(C)C(N)C(=O)OC=O + [H][H] (hydrogen)	loss of hydrogen from the alcohol	15.1	5.5
CN(C)C(N)C(=O)OCO + O (water) -> CN(C)C(N)C(=O)O + OCO	hydrolysis of the C(=O)-O bond	3.4	2.2
CN(C)C(N)C(=O)OCO + ClCl (chlorine) -> CN(CCl)C(N)C(=O)OCO + Cl (hydrogen chloride)	chlorination of a saturated carbon	-30.9	-31.0
CN(C)C(N)C(=O)OCO + ClCl (chlorine) -> CN(C)C(N)C(=O)OC(O)Cl + Cl (hydrogen chloride)	chlorination of a saturated carbon	-29.3	-28.9
CN(C)C(N)C(=O)OCS(C)(=O)=O + ClCl (chlorine) -> CN(C)C(N)(Cl)C(=O)OCS(C)(=O)=O + Cl (hydrogen chloride)	chlorination of a saturated carbon	-30.3	-29.4
CN(C)C(N)C(=O)OCS(C)(=O)=O + C (methane) -> CC(N)N(C)C + CS(=O)(=O)COC=O	exchange of groups with methane	9.5	6.9
>>>
When switching from Offline you will need to go to Online before switching to Outbound Only. |
When on a connected call, you have additional call options.
Hold: Clicking the Hold icon places a call on hold, pausing communication.
Mute: Clicking the Mute icon places a call on hold, muting your microphone on the call.
Transfer: Clicking the Transfer icon allows you to join additional participants in the call.